Terms & Conditions

Mixtures of solids and their lowest-energy products at 0 K (computed, machine-learned potential)

TiI4 + 2 Ca = Ti + 2 CaI2   -164 ± 3 kcal/mol
9 Ta2O5 + V2O5 = 2 Ta9VO25   -7 ± 15 kcal/mol


Cr2Se3 + 2 Gd → 2 Cr + Gd2Se3   -695 ± 30 kJ/mol
PbF4 + 2 Tl → PbF2 + 2 TlF   -422 ± 13 kJ/mol
2 NdF3 + 3 Sr → 2 Nd + 3 SrF2   -297 ± 20 kJ/mol
3 PbS2 + 2 Bi → Bi2S3 + 3 PbS   -164 ± 40 kJ/mol
La2S3 + HgS: no products of lower energy found
WBr6 + LuBr3: no products of lower energy found


TiSe2 + BaSe = BaTiSe3   -0.15 ± 0.15 eV
MoS2 + Pb: no products of lower energy found
3 PbCl2 + 2 Al = 3 Pb + 2 AlCl3   -3.58 ± 0.2 eV
IrF3 + In = Ir + InF3   -5.36 ± 0.1 eV
NdF3 + SbF3: no products of lower energy found
LiI + Hg: no products of lower energy found
HfTe2 + 2 Ru = HfRu + RuTe2   -0.03 ± 0.19 eV
3 OsO2 + 4 Ga = 3 Os + 2 Ga2O3   -13.92 ± 0.3 eV


HfSe2 + Cr: no products of lower energy found
HoBr3 + Ac -> Ho + AcBr3   -134 ± 10 kJ/mol
7 EuBr3 + 3 Ta -> 7 EuBr2 + Ta3Br7   -736 ± 60 kJ/mol
GeI4 + 3 Co -> CoGe + 2 CoI2   -57 ± 15 kJ/mol
PtS2 + Lu2S3: no products of lower energy found
AsF3 + LuF3: no products of lower energy found
2 In2O3 + 12 Na -> 3 NaIn + 2 Na2O + Na5InO4   -652 ± 40 kJ/mol
NdF3 + Fe: no products of lower energy found


In this Agreement, unless otherwise specified:

  • “Agreement” refers to these Terms, including the Aircraft Charter Agreement, Schedule, and any appendices or attachments.
  • “Aircraft” means any aircraft (including helicopters) currently operated in relation to any Flight.
  • “Base Date” indicates the specified base date in the Schedule.
  • “The Carrier” represents the operator of the Aircraft as mentioned in the Aircraft Charter Agreement.
  • “The Charterer” refers to the individual, company, or corporate entity entering into this Agreement, as identified in the Air Charter Agreement.
  • “The Supplier” pertains to “HydeJets AB.”
  • “Charter Price” denotes the amount stated in the Agreement.
  • “Flight” signifies a flight described in the Aircraft Charter Agreement.
  • “Schedule” refers to the schedule outlined in the Air Charter Agreement.



2.1 The Charterer agrees to pay the Supplier the Charter Price at the specified time, in the designated currency, in the determined amounts, and to the address indicated, following the provisions outlined in the Schedule.

2.2 The Charter Price mentioned in the Schedule is based on the calculation of aviation fuel costs on the Booking Date. If, for any reason, there is an increase in the cost of aviation fuel between the Booking Date and the date of any Flight operation, the Charterer shall, if requested by the Carrier, compensate the Supplier with the full amount of such increase.

2.3 The Charter Price should be directly paid through bank wire transfer to the account specified in the invoice issued by the Supplier, upon receipt of the invoice or prior to departure, whichever occurs first.

2.4 If the Charterer opts to make payment using a credit or debit card, they shall be responsible for additional credit card charges (currently 4%) incurred by the Supplier or the Operator for facilitating such payment. These debit and credit card charges are non-refundable in case of Flight(s) or Aircraft Charter Agreement cancellation.

2.5 The timing of the Charter Price payment is of utmost importance in this Agreement.

2.6 The Charterer is not entitled to withhold payment of any sums payable to the Supplier under this Agreement or for any other carriage based on any set-off or counterclaim. In the event that the Charterer is required to withhold any part of the payment or make any deductions, they shall pay an additional amount to ensure that the Supplier receives the full payment.

2.7 If the Charterer fails to make the payment by the specified date in the Air Charter Agreement, the Supplier, without prejudice to any other rights or remedies, may cancel this Agreement with no further liability towards the Charterer. In such a case, the Charterer will be liable for cancellation charges as per Clause 3.

2.8 The Charter Price excludes any changes to the itinerary agreed upon in the Air Charter Agreement, aircraft de-icing (including on positioning, de-positioning, or ferry legs), fuel surcharges imposed by the Carrier, war risk insurance costs, additional crew expenses, extra landings, re-routes, demurrage or flight hours, as well as any additional catering orders, internet usage, Wi-Fi or in-flight telephone services, or ground transportation (if applicable). If any of the mentioned items apply, the Charterer must make payment within 7 days upon receipt of the invoice.

2.9 If, for any reason, the Charter Price or any installment is not paid on the due date, the Charterer shall pay the Supplier an interest rate of 2% per month above the base rate of Swedbank SE, calculated on a daily basis from the due date until the date of payment (both before and after judgment), compounded monthly.


3.1 If the Charterer intends to cancel any Flight(s) covered by this Agreement, the Charterer must promptly pay the following cancellation charges to the Supplier as agreed compensation (unless otherwise specified in the Aircraft Charter Agreement):

  • 40% of the Charter Price if canceled more than 7 days before departure.
  • 60% of the Charter Price if canceled less than 7 days but more than 48 hours before departure.
  • 80% of the Charter Price if canceled less than 48 hours but more than 24 hours before departure.
  • 100% of the Charter Price if canceled within 24 hours of departure. Note: The positioning flight date is considered the departure date (this may not always be the same as the day of departure, as it is occasionally necessary to position the previous day to accommodate early departures, crew duty, etc.).

3.2 This Agreement may be terminated immediately upon notice from the Supplier to the Charterer in the event of any of the following:

3.2.1 The Charterer fails to make payment of any amount due under this Agreement by the specified date. 3.2.2 The Charterer breaches any other obligations under this Agreement, which, if remediable, has not been remedied within 14 days of receiving written notice from the Supplier. 3.2.3 The Charterer admits in writing its inability to pay its debts or becomes insolvent. 3.2.4 A petition is presented for an administration order related to the Charterer. 3.2.5 Proceedings are initiated or steps are taken for the winding-up or dissolution of the Charterer, or for the appointment of a receiver, administrative receiver, trustee, supervisor, or similar officer for the Charterer or its revenues and assets. Alternatively, if the Charterer is unable to pay its debts within the meaning of section 123 of the Insolvency Act 1996. 3.2.6 An encumbrancer takes possession of any of the Charterer’s revenues or assets, or any security created by the Charterer becomes enforceable, and the mortgagee or chargee takes action to enforce it (including appointing a receiver or administrative receiver for any of the Charterer’s assets). 3.2.7 The Charterer calls a meeting or takes steps for the purpose of making or proposing any arrangement or composition for the benefit of its creditors. 3.2.8 A distress or other execution is enforced upon any part of the Charterer’s property. 3.2.9 The Charterer suspends or ceases its business or threatens to do so, or sells, leases, transfers, or disposes of, or threatens to dispose of, all or a substantial part of its undertakings or assets (whether in a single transaction or a series), or if all or a substantial part of its assets are seized or appropriated by any governmental or other authority, or are compulsorily acquired. Also, if any similar events occur in any jurisdiction where the Charterer operates its business. 3.2.10 According to the Supplier’s judgment, there is a material adverse change in the Charterer’s business, assets, condition, operations, or prospects. 3.2.11 Any of the events specified in this Clause 3 occur in relation to any guarantor of the Charterer’s obligations under this Agreement.


4.1 The Supplier will arrange for the Carrier to provide the Aircraft at the beginning of the Flight, adequately manned, equipped, fueled, and airworthy, in compliance with the laws and regulations of the state where the Aircraft is registered. The Aircraft shall be operated in accordance with all applicable laws and regulations during the Flight(s).

4.2 The captain of the Aircraft has full authority to make decisions regarding the preparation of the Aircraft for flight, whether or not a Flight will be undertaken or abandoned once initiated, any deviations from the proposed route, the choice of landing locations, and all other matters related to the operation of the Aircraft. The Charterer must accept all such decisions as final and binding.

4.3 All ground and operating personnel, including cabin staff, are authorized to take instructions solely from the Carrier, unless there is a specific written agreement obtained from the Carrier allowing certain defined instructions to be accepted from the Charterer.

4.4 The Supplier reserves the right to substitute the Aircraft and/or the Carrier at its discretion and without prior notice. In such cases, the substitute aircraft and carrier will be considered the designated Aircraft and Carrier under this Agreement.



The Carrier will provide or ensure the provision of passenger tickets, baggage checks, air waybills, and any other necessary documents related to the carriage as per this Agreement. The Charterer must provide all necessary information and assistance to the Supplier in order to complete these documents promptly after the Agreement is made, and in any case, with sufficient time for issuance to passengers.



6.1 The Charterer is solely responsible for ensuring that passengers and their baggage arrive at the designated check-in point at the departure airport with sufficient time to be accommodated on the Flight. If any passenger of the Charterer fails to arrive on time, neither the Supplier nor the Carrier shall be liable to the Charterer or the passenger. The Supplier and/or the Carrier are not obligated to make alternative arrangements for such passengers. If, at the Carrier’s absolute discretion, any such passenger is accommodated on a later flight, the Charterer must pay the Supplier the additional amount specified for each passenger, covering applicable passenger taxes and administrative costs incurred by the Carrier and the Supplier.

6.2 In the event of any delay (excluding delays due to technical reasons for which the Carrier is responsible), deviation, or diversion of a flight, the Charterer is solely responsible for any additional costs, expenses, losses, damages, or liabilities of any nature incurred for the Charterer’s passengers. These may include accommodation, refreshments, meals, transportation, or any other related expenses. The Charterer must reimburse the Supplier for all such costs, expenses, losses, damages, or liabilities incurred by the Carrier upon demand.

6.3 If any passenger of the Charterer is denied entry at a destination airport, the Charterer must indemnify and hold harmless the Carrier, the Supplier, their respective officers, employees, servants, and suppliers from any and all costs or expenses incurred by the Carrier or the Supplier in relation to such refusal of entry. This includes charges, fees, penalties, imposts, or other expenses imposed on the Carrier or the Supplier by immigration authorities, as well as any arrangements made by the Carrier and/or the Supplier to repatriate such passengers to their original country of departure.

6.4 If, prior to the scheduled departure time, the Aircraft becomes unavailable or inoperable for any reason, the Supplier will make efforts to find another suitable Carrier at the same price. If this is not feasible, the Supplier will seek an alternative Aircraft at a price as close as possible to the Charter Price and present it to the Charterer for acceptance. If the Supplier is unable to provide another Aircraft or if the Charterer does not accept any available alternatives, the Supplier will refund the Charter Price to the Charterer, and no further liability will be held by the Supplier towards the Charterer. However, the Charterer remains responsible for payment of any part of the Flight Schedule that has already been operated.



7.1 The Charterer must adhere to all the Supplier’s requirements regarding the fulfillment of the Charterer’s obligations as outlined in this Agreement.

7.2 The Charterer shall indemnify and hold harmless the Carrier and the Supplier against any and all claims, demands, liabilities, actions, proceedings, and costs of any nature arising from any default on the part of the Charterer or any passenger of the Charterer in complying with any provisions of this Agreement.

7.3 The Charterer must fully comply with the conditions stipulated in all permits, licenses, and authorizations granted for the Flights and ensure that all its passengers also comply with such conditions.

7.4 The Charterer is responsible for issuing and delivering all necessary passenger tickets, baggage checks, and any other required documents to all passengers.

7.5 The Charterer and its passengers must comply with all applicable customs, police, public health, immigration, and any other lawful regulations of any state to/from or over which the Aircraft is or may be flown.

7.6 The indemnities outlined in this Clause 7 will remain in effect even after the termination of this Agreement.



8.1 The Supplier shall not be held liable to the Charterer or any passenger of the Charterer for any changes, cancellations, or unavailability of seats that result from the actions or omissions of the Carrier. The Charterer acknowledges that in such events, their recourse shall solely be against the Carrier.

8.2 The Supplier shall not be liable to the Charterer for any failure to fulfill their respective obligations under this Agreement due to force majeure, labor disputes, strikes, lock-outs, or any other cause beyond the control of the Supplier or the Carrier, including accidents, failures, or malfunctions of the Aircraft, engines, or any other equipment associated with it.

[a data listing, not part of this article]
'''
Relaxed crystal structures (calculated, machine-learned potential, ±5 kJ/mol per atom)

Ce3Hf
Space group Pm-3m (No. 221), 4 atoms in the conventional cell
Cell: a = 4.820 Å
Ce ×3; neighbours 14 Ce at 3.41–4.82 Å, 4 Hf at 3.41 Å
Hf ×1; neighbours 12 Ce at 3.41 Å
Volume 112.0 Å³ per formula unit, formation energy 47 kJ/mol
Same arrangement of atoms: Gd3Ga, La3Zn, Ta3Bi, Nd3Hf

Cu8NO11
Space group Fmm2 (No. 42), 80 atoms in the conventional cell
Cell: a = 8.918 Å, b = 9.307 Å, c = 10.105 Å
Cu ×8; neighbours 4 O at 1.96–2.00 Å
Cu ×8; neighbours 5 O at 1.96–2.41 Å
Cu ×4; neighbours 4 O at 1.90 Å, 1 Cu at 2.38 Å
Cu ×8; neighbours 4 O at 1.94 Å
Cu ×4; neighbours 4 O at 1.86 Å, 1 Cu at 2.38 Å
N ×4; neighbours 3 O at 1.24–1.26 Å
O ×16; neighbours 4 Cu at 1.90–1.96 Å
O ×16; neighbours 4 Cu at 1.86–2.00 Å
O ×8; neighbours 1 N at 1.24 Å, 1 Cu at 2.41 Å
O ×4; neighbours 1 N at 1.26 Å
Volume 209.7 Å³ per formula unit, formation energy -1215 kJ/mol

MgMo4Te4Se2S2
Space group P1 (No. 1), 13 atoms in the conventional cell
Cell: a = 3.354 Å, b = 3.354 Å, c = 39.631 Å, α = 89.03 °, β = 88.36 °, γ = 60.00 °
Mg ×1; neighbours 1 Se at 2.82 Å, 1 Te at 3.08 Å
Te ×1; neighbours 3 Mo at 2.69 Å
Te ×1; neighbours 3 Mo at 2.68 Å
Te ×1; neighbours 3 Mo at 2.68 Å, 1 Mg at 3.08 Å
Te ×1; neighbours 3 Mo at 2.69 Å
Mo ×1; neighbours 6 Se at 2.53 Å
Mo ×1; neighbours 6 S at 2.45 Å
Mo ×1; neighbours 6 Te at 2.68 Å, 6 Mo at 3.35 Å
Mo ×1; neighbours 6 Te at 2.68 Å, 6 Mo at 3.35 Å
Se ×1; neighbours 3 Mo at 2.53 Å
Se ×1; neighbours 3 Mo at 2.54 Å, 1 Mg at 2.82 Å
S ×1; neighbours 3 Mo at 2.45 Å
S ×1; neighbours 3 Mo at 2.45 Å
Volume 386.0 Å³ per formula unit, formation energy -583 kJ/mol
'''
Back to the article.

8.3 The Charterer shall indemnify the Carrier and the Supplier against any claims made by any passenger of the Charterer arising from the aforementioned variations, cancellations, non-availability, or failures to perform. However, if the Supplier receives any refund from the Carrier for such varied, canceled, or unperformed Flights or unavailable seats that have already been paid for by the Charterer, the Supplier shall (subject to Clause 10 and provided the Charterer has fulfilled its obligations under this Agreement) repay the refund to the Charterer.

8.4 The Charterer shall indemnify the Carrier and the Supplier against any losses, damages, liabilities, costs, or expenses incurred by the Carrier, the Supplier, their officers, employees, or subcontractors due to any act or omission of the Charterer, its officers, employees, or suppliers, whether arising from a contract, tort (including negligence), or otherwise.

8.5 The Carrier and the Supplier shall not be considered as common carriers in relation to the carriage covered by this Agreement.

8.6 Carriage performed under this Agreement shall be subject to the conditions of carriage stated or referred to in the Carrier’s traffic documents, including its General Conditions of Carriage.

8.7 Except as provided by the Warsaw Convention and/or the Montreal Convention, the Supplier shall not be liable for any death, injury, or personal claims of any nature, including death, bodily injury, delay, loss, or damage to baggage or cargo, whether arising from a contract or tort, and whether caused by the Supplier, the Carrier, their officers, employees, or agents. The Charterer hereby waives all rights and claims against the Supplier and releases the Supplier, its officers, employees, and agents from any such claims, except in cases of willful misconduct or gross negligence on the part of the Supplier, its officers, employees, or agents.

8.8 The indemnities outlined in this Clause 8 shall remain in effect even after the termination of this Agreement.



9.1 If this Agreement is terminated as stated in Clause 8, the Charterer shall immediately pay to the Supplier all outstanding amounts owed to the Carrier under this Agreement, including any applicable interest specified in the Schedule. Additionally, the Charterer shall indemnify and hold the Supplier harmless from any loss, damage, costs, expenses, claims, or liabilities incurred or sustained by the Supplier due to such termination. The Supplier shall have the right to retain any initial deposit paid by the Charterer as specified in the Schedule.

9.2 The Charterer shall indemnify the Carrier and the Supplier against any claims made by any passenger of the Charterer arising from the termination of the Agreement.

9.3 The indemnities stated in Clause 9 shall remain in effect even after the termination of this Agreement.


The Supplier reserves the right, at its discretion and without prior notice to the Charterer, to set off any amounts paid by the Charterer to the Supplier under this Agreement against any outstanding amounts owed to the Supplier. This set-off may also be applied to any amounts due from the Charterer to the Supplier at that time.


11.1 Any notice that needs to be given under this Agreement must be provided in writing and will be considered duly given if delivered in person, sent by first-class post, or transmitted via facsimile message to the designated address of the receiving party. Notice will be deemed served at the time it is handed over or left at the recipient’s address, or if sent by post, on the day following the day of posting (excluding Sundays and public holidays). In the case of a facsimile message, notice will be deemed served on the day the message is sent.

11.2 Time is of the essence in this Agreement.

11.3 This Agreement constitutes the entire agreement and understanding between the parties regarding the charter of the aircraft described herein.

11.4 No party has relied on any warranty or representation made by another party unless expressly stated or referred to in this Agreement.

Unrelated to the page above, calculated results:
Polymorphs of CsMg6Al (computed, ±1.2 kcal/mol)

A) Pm, 232.4 Å³ per formula unit, relative energy 0.0 kcal/mol; a = 8.635 Å, b = 4.935 Å, c = 11.385 Å, β = 106.6 °
   Cs: 3 Cs at 3.86–4.94 Å, 13 to 15 Mg at 3.78–4.72 Å, 0 to 2 Al at 3.78–4.24 Å
   Mg: 0 to 2 Al at 2.71–3.27 Å, 5 to 9 Mg at 2.95–3.43 Å, 2 to 4 Cs at 3.78–4.72 Å
   Al: 9 Mg at 2.71–3.27 Å, 1 Cs at 3.78–4.24 Å
B) Amm2, 273.1 Å³ per formula unit, relative energy 14.6 kcal/mol; a = 4.887 Å, b = 6.225 Å, c = 17.956 Å
   Cs: 2 Al at 4.04 Å, 8 Mg at 4.07–4.35 Å, 2 Cs at 4.89 Å
   Mg: 0 to 2 Al at 2.85–2.92 Å, 6 to 8 Mg at 3.01–3.37 Å, 0 to 2 Cs at 4.07–4.35 Å
   Al: 6 Mg at 2.85–2.92 Å, 2 Cs at 4.04 Å
C) Pm, 239.4 Å³ per formula unit, relative energy 9.2 kcal/mol; a = 7.020 Å, b = 4.549 Å, c = 7.621 Å, β = 100.4 °
   Cs: 2 Al at 3.68 Å, 14 Mg at 3.71–4.36 Å, 2 Cs at 4.55 Å
   Mg: 0 to 2 Al at 2.79–2.97 Å, 5 to 8 Mg at 3.04–3.33 Å, 2 to 4 Cs at 3.71–4.36 Å
   Al: 7 Mg at 2.79–2.97 Å, 2 Cs at 3.68 Å

Polymorphs of CsMg6B (±5 kJ/mol)

1) Cm, 206.8 Å³ per formula unit, relative energy 0.0 kJ/mol
   Cs: 2 Cs at 3.30 Å, 13 Mg at 3.65–4.46 Å
   Mg: 9 Mg at 3.14–3.43 Å, 3 Cs at 3.83–4.46 Å
   Mg: 2 B at 2.40 Å, 9 Mg at 2.90–3.43 Å, 2 Cs at 3.97–4.01 Å
   Mg: 2 B at 2.48 Å, 8 Mg at 2.90–3.30 Å, 1 Cs at 3.65 Å
   Mg: 1 B at 2.55 Å, 10 Mg at 3.11–3.31 Å, 2 Cs at 4.08–4.10 Å
   B: 7 Mg at 2.40–2.55 Å
2) Amm2, 206.8 Å³ per formula unit, relative energy 35.7 kJ/mol
   Cs: 2 Cs at 3.29 Å, 14 Mg at 3.42–4.75 Å, 2 B at 3.85 Å
   Mg: 2 B at 2.39 Å, 8 Mg at 3.00–3.49 Å, 3 Cs at 3.42–4.75 Å
   Mg: 10 Mg at 3.29–3.49 Å, 2 Cs at 4.36 Å
   Mg: 1 B at 2.46 Å, 8 Mg at 2.83–3.43 Å, 2 Cs at 3.78 Å
   Mg: 10 Mg at 3.17–3.43 Å, 2 Cs at 4.03 Å
   B: 6 Mg at 2.39–2.46 Å, 2 Cs at 3.85 Å


# Crystal structures (computed, ±1.2 kcal/mol per atom)

### Mg14CoCO16
Space group P4mm (No. 99), 32 atoms in the conventional cell
Cell: a = 8.512 Å, c = 4.137 Å
Mg ×2 at 0.0000 0.5000 0.9972
Mg ×4 at 0.0000 0.2485 0.4981
Mg ×4 at 0.5000 0.2362 0.4951
Mg ×4 at 0.2531 0.2531 0.9986
Co ×1 at 0.0000 0.0000 0.9979
C ×1 at 0.5000 0.5000 0.9312
O ×4 at 0.2504 0.0000 0.9980
O ×4 at 0.2351 0.5000 0.9984
O ×4 at 0.2538 0.2538 0.4981
O ×1 at 0.0000 0.0000 0.4979
O ×2 at 0.0000 0.5000 0.4976
O ×1 at 0.5000 0.5000 0.6387
Volume 299.7 Å³ per formula unit, formation energy -2017 kcal/mol

### MgCo2C4O12
Space group P1 (No. 1), 19 atoms in the conventional cell
Cell: a = 5.053 Å, b = 6.102 Å, c = 7.526 Å, α = 90.97 °, β = 90.31 °, γ = 112.10 °
Mg ×1 at 0.2819 0.6852 0.0472
Co ×1 at 0.9881 0.0306 0.9937
Co ×1 at 0.4943 0.4925 0.4918
C ×1 at 0.7320 0.8641 0.7342
C ×1 at 0.2736 0.3857 0.7512
C ×1 at 0.7483 0.6126 0.2312
C ×1 at 0.2399 0.1204 0.2613
O ×1 at 0.6105 0.8990 0.8824
O ×1 at 0.6007 0.8030 0.5906
O ×1 at 0.4864 0.6048 0.2471
O ×1 at 0.0008 0.9154 0.7602
O ×1 at 0.8751 0.6567 0.0829
O ×1 at 0.8536 0.5701 0.3722
O ×1 at 0.1441 0.4166 0.6156
O ×1 at 0.1708 0.3678 0.9108
O ×1 at 0.9945 0.1335 0.2334
O ×1 at 0.5264 0.3922 0.7229
O ×1 at 0.3917 0.1825 0.3975
O ×1 at 0.3253 0.0339 0.1202
Volume 214.9 Å³ per formula unit, formation energy -646 kcal/mol

### Mg14CoCO16
Space group Pmm2 (No. 25), 32 atoms in the conventional cell
Cell: a = 8.489 Å, b = 8.528 Å, c = 4.140 Å
Mg ×1 at 0.5000 0.5000 0.9981
Mg ×1 at 0.0000 0.5000 0.9971
Mg ×2 at 0.7370 0.0000 0.4951
Mg ×2 at 0.7481 0.5000 0.4981
Mg ×2 at 0.5000 0.2512 0.4982
Mg ×2 at 0.0000 0.2638 0.4950
Mg ×4 at 0.7528 0.2476 0.9985
Co ×1 at 0.5000 0.0000 0.9975
C ×1 at 0.0000 0.0000 0.9311

11.5 No claims shall be made against the Supplier concerning any representation, warranty, indemnity, or any other matter related to the charter of the aircraft, except where such representation, warranty, or indemnity is expressly stated or incorporated in this Agreement.

11.6 No modification of this Agreement shall be effective unless made in writing and signed by both parties.

11.7 The Charter Price, payment terms, and other commercial terms contained in this Agreement are confidential and may not be disclosed to third parties without prior approval.

11.8 The Supplier’s failure to exercise or delay in exercising any right, power, or privilege under this Agreement shall not operate as a waiver. Any single or partial exercise of a right, power, or privilege shall not preclude any further exercise thereof or the exercise of any other right, power, or privilege. The rights and remedies provided herein are cumulative and not exclusive of any rights or remedies provided by law.

11.9 The Supplier shall not be liable for any consequential or special damages, loss of profit, or anticipated profit arising from the performance or non-performance of any Flight or any obligations under this Agreement.

11.10 Supplier functions as an aircraft charter broker and does not operate aircraft. The Supplier contracts with the Charterer to provide brokerage services and facilitate the chartering of an aircraft that meets the specified needs of the Charterer. Upon request, the Supplier may also assist in logistical preparations for the designated itinerary. The actual flight is conducted by the Carrier. All Carriers utilized by the Supplier are fully licensed air carriers operating their own aircraft.

11.11 The Supplier bears no responsibility for the performance or lack thereof of the flight, as all liability in relation to the flight rests with the Carrier. The Charterer agrees to indemnify the Supplier against any claims brought by the Carrier resulting from any act or omission on the part of the Charterer or any of the Charterer’s passengers.

11.12 The Charterer is not entitled to assign the benefits of this Agreement.

11.13 This Agreement shall be governed by and construed in accordance with Swedish law. The parties hereby submit to the non-exclusive jurisdiction of the Swedish Court.